A Year Without Alcohol

Like many people, I don’t remember the exact age I was when I first tried an alcoholic beverage. There is a memory of asking a parent if I could try their cider or lager. This memory involves lots of pestering, resulting in eventual success. A tentative sniff and taste were swiftly followed by disgust, face-pulling and vocal demands as to why anyone would voluntarily put such an experience onto their poor unsuspecting palate.

As taste buds matured, born was a desire to sample less-sweet liquids and something more grown-up. There was the obligatory 14-year-old Christmas punch experience – an operation of stealth, avoiding thwarters who were spoiling my attempts to get rip-roaringly trolleyed. Then came a few 15-year-old parties, where white cider eventually resulted in excruciating hangovers on following mornings.

My first relaxed and sensible drink was at the age of 16, where one of my friends’ heroic parents openly gave us an opportunity to eat some pizza and sink a few slow ones whilst watching a ruddy good action movie. This was followed by our 16s and 17s, desperately willing ourselves to look older in order to participate in the festival of adulthood.

Before we knew it, we were 18 and wondering what all the fuss was about. A well-earned drink or two was a welcome reward after a hard day of instrument practice and academic study.

I recently visited medicaldaily.com, on which there was an interesting article about seven possible benefits to having a small amount of drink each day. Believe it or not, it apparently can lower your risk of cardiovascular disease, lengthen your life, improve your libido, help prevent against the common cold, decrease one’s chances of developing dementia, reduce the risk of gallstones and lower your chance of diabetes!

There are, of course, many well documented downsides associated with drinking alcohol, in particular, heavy drinking. Here is a list of 10 listed on medicalnewstoday.com: liver disease, pancreatitis, cancer, ulcers and gastrointestinal problems, immune system dysfunction, brain damage, malnourishment and vitamin deficiencies, osteoporosis, heart disease and poor cardiovascular health, and accidents and injuries.

Like most adults in western Europe, I like to drink one or two beers most nights and have enjoyed doing so for most of my adult life. It’s part of my routine of relaxation, a sign to myself that it’s time to stop work for the day. But in recent years, I’ve been approached by a curious thought. What would it be like to stop drinking alcohol altogether? What would it be like to stop drinking for a whole year? I wonder if the goals I’m pursuing with the moderate assistance of alcohol would become more tangible, or would they drift further from my grasp, or would they become altogether irrelevant in an existence free from booze?

There’s a way to find out.

On my 39th birthday I will drink some beer. The day after I shall abstain from drinking alcohol until my 40th birthday. As a 40-year-old, in celebration of achieving one year’s abstinence, I will make a public donation to Amnesty International and will invite others to celebrate my sobriety by donating to this wonderful organisation. I will write a blog and share some of what I’ve found out.

I’d like to take this opportunity to thank my liver for 39 years of elite performance, thank you my friend, enjoy your well earned break.

**Exercise**
One line further on contains "-0.059 0.337". Quote it in full.

**Given**
____________
A distorted molecule: computed positions (Å) and forces (eV/Å, ±0.009); atoms in the order of the SMILES, hydrogens last

**O=CC[C@@H](CB(O)O)c1ccncc1**

Energy above the relaxed shape: 10.820 eV

Positions:
O1 -0.914 2.228 -2.784
C2 0.159 1.680 -2.650
C3 0.748 1.682 -1.200
C4 0.968 0.429 -0.544
C5 1.535 0.638 1.144
B6 1.808 -0.639 1.813
O7 2.411 -1.583 1.178
O8 1.535 -0.882 3.252
C9 -0.424 -0.298 -0.310
C10 -0.385 -1.568 -0.553
C11 -1.845 -2.194 -0.221
N12 -3.020 -1.658 -0.189
C13 -2.934 -0.478 0.347
C14 -1.682 0.236 0.106
H15 0.596 0.986 -3.224
H16 1.692 2.344 -1.226
H17 -0.188 2.723 -0.450
H18 1.453 -0.038 -1.024
H19 0.646 1.293 1.791
H20 2.283 1.459 0.887
H21 2.603 -2.397 1.637
H22 1.096 -0.247 3.643
H23 0.362 -2.125 -0.653
H24 -1.873 -3.221 -0.639
H25 -4.027 0.261 0.576
H26 -1.851 1.497 0.346

Forces:
O1 0.642 -0.069 -1.542
C2 -2.786 1.843 6.024
C3 -0.523 7.040 0.056
C4 -14.060 10.187 15.236
C5 -3.135 5.814 -3.221
B6 -0.407 -0.496 5.736
O7 1.403 -2.431 -2.008
O8 3.771 -4.562 -5.906
C9 1.035 4.126 -0.175
C10 -11.278 -0.668 3.161
C11 4.593 -3.351 -4.755
N12 -0.703 -1.674 1.854
C13 -0.277 6.780 -1.208
C14 -2.271 4.754 2.212
H15 1.617 -2.249 -3.360
H16 -1.073 -0.962 0.063
H17 2.472 -3.075 -1.936
H18 11.927 -11.810 -10.582
H19 2.200 -1.846 -2.186
H20 -0.295 -1.440 1.070
H21 -0.075 -0.059 0.337
H22 -3.372 4.981 2.920
H23 5.927 -4.690 -1.166
H24 0.077 0.283 0.665
H25 3.595 -2.545 -0.576
H26 0.998 -3.880 -0.715
____________

**Solution**
H21 -0.075 -0.059 0.337